Why a Receive call cannot be asynchronous? - distributed-computing

In Distributed Computing Why a Receive call cannot be asynchronous?

Actually, it can. See NIO in Java for example.


REST and blockingqueue

I am going to keep it short, we have a product that uses BPM and internal queue with lots of EJBs (pojo implementation). We decided to add REST to the product and we zeroed in to JAX-RS and Swagger for documentation.
Now, we created endpoint pointing to a async scenario in a such a way that when REST request arrives we start the BPMN flow asynchronously and then we wait for agreed timeout duration for flows to finish so that we can parallelly send a response to internal queue, which receive message when BPMN flow finished processing and then can construct REST response.
I am looking for some enterprise pattern or some utility framework to help me achieve this and not invent it myself. I know Camel has lots of such patterns but I am not so sure I am looking for something available on JDK 1.6 compatible framework to simulate this synchronous behavior.
I would have something like a RxJava or some observer notifier pattern probably no internal JMS queues to pass message between threads. A concurrent and thread-safe soilutuion is what I am looking for.
I would have something like a RxJava or some observer notifier pattern probably no internal JMS queues to pass message between threads. A concurrent and thread-safe solution is what I am looking for.
If you are to be using JAX-RS, then you should probably become familiar with the Asynchronous Server API. For a slow but synchronous operation, you would simply dispatch a task to your executor, and resume the suspended request when you have a result.
Another approach is to store the suspended request in a shared data structure, with a worker responsible for observing the completed flows, looking up the suspended request and dispatching the response.
The ResponseServlet from Michael Barker's ticketing demonstration shows this basic idea (Barker's code uses servlets rather than JAX-RS, and Disruptor rather than RxJava, so you'll need to translate).
Additional resources on async response processing

Guarantees of #Asynchronous fire-and-forget call

E.g. I want to call the #Asynchronous fire-and-forget method of service.
Are there any guarantees of "firing" of this method?
What will happen e.g. when server is stopped before actual firing of #Asynchronous method?
Will it be fired on the next start of application?
Is it possible to use other than the thread-pool implementation of #Asynchronous?
Can it act as JMS queue (in persistent way)? Should I use JMS for persistence?
Seems that we can't use #Asynchronous in any reliable system, because it doesn't provide guarantee of firing...
P.S. One possible option is to use persistent Timer's to make deferred calls. Is it good idea?
There are no transactional or persistence guarantees for #Asynchronous methods. I agree that this makes fire-and-forget methods very limited. I do think persistent timers are a reasonable alternative for asynchronously executing work if you need to guarantee it will run.

Play & Akka and blocking threads for database access

I want to make a call to a database which has lots of data and it might take a while to return.
I plan to do that work inside a call to Akka.future(f) and use an Async{} to render the response when the work is done.
Does it make sense to do that, or should I just do the long database call in the controller, without sending the work to Akka?
Or is there a way to do non blocking database access?
If you're forced to use a blocking driver for your database (if for some reason the async driver for MySQL doesn't work out) consider setting up an Actor pool (using routing) with a PinnedDispatcher.
The PinnedDispatcher provides a thread per actor and, by setting up the router, will give you the ability to adjust the number of threads strictly responsible for handling the database calls. Easy scaling. Also, by using Actors you can structure the messages between actors (e.g. a message having the results of the database call) a little easier.
You can use Akka.future(f) and provide your own Akka configuration file to get more threads to process your database accesses. Look at this config file for example.
But you pointed it out: the real problem is in using a database driver that blocks. I don't know which DB you are using, but it's worth to take a look to MongoDB with ReactiveMongo for example. With ReactiveMongo all MongoDB operations are perfectly non-blocking and asynchronous. There is a good introduction here. Moreover, it deals very well with Play Framework (check the ReactiveMongo Play Plugin).
EDIT: You can also check "Configuring Playframework's internal Akka system" to tune the worker threads number.
If the response is blocked on completion of the database call, then it's only useful to make it asynchronous if you can get other work done towards assembling the response while the call runs.
Non blocking database access could mean a couple different things: A client library that gives you a callback based API, which would be pretty similar to the future solution, or one that uses non-blocking sockets to save on thread usage. I'm assuming you mean the former, in which case I think it'd be functionally equivalent to using a future.

Synchronous Vs Asynchronous on iPhone

I was wondering what is should do in my case. I have to get data from a rest server and display it on my application. The UI for this is a webview and if no data is received from the server then there is nothing to display on the screen. In this case do i use an async request or a sync request? Also my other question is what is the difference between an async request as opposed to sync request on a seperate thread? (I thought thats what async does anyway).. ANy help would be greatly appreciated. Im a newbie to ios.. Thanks
You should always use asynchronous loading of network requests. Never block the main thread waiting for a network response.
Asynchronous can be either synchronous on a separate thread, or scheduled in the run loop of any thread.
Hope this helps!
The difference between Asynchronous and Synchronous is that Synchronous is the more efficient method of PC communication. However Asynchronous is the most common method of communication used for email applications, internet access and networking. Synchronous is usually used for transmission of large data bocks.

How to implement a full duplex channel over TCP with a single thread?

The text is interrupted here by a table of results:
# Relaxed crystal structures (computed, from a machine-learned potential, ±0.05 eV/atom)

CaH16O10
Space group P1 (No. 1), 54 atoms in the conventional cell
Cell: a = 6.096 Å, b = 6.302 Å, c = 11.642 Å, α = 77.94 °, β = 83.33 °, γ = 85.77 °
Ca ×1 at 0.0419 0.9711 0.4968; neighbours 7 O at 2.34–2.53 Å
Ca ×1 at 0.9666 0.9932 0.0227; neighbours 7 O at 2.35–2.49 Å
H ×1 at 0.0030 0.7061 0.3186; neighbours 1 O at 0.98 Å
H ×1 at 0.7991 0.6289 0.4060; neighbours 1 O at 1.00 Å
H ×1 at 0.0993 0.4297 0.4187; neighbours 1 O at 0.97 Å
H ×1 at 0.3466 0.3638 0.4091; neighbours 1 O at 0.99 Å
H ×1 at 0.4863 0.9834 0.3604; neighbours 1 O at 0.97 Å
H ×1 at 0.4364 0.7436 0.3688; neighbours 1 O at 1.00 Å
H ×1 at 0.8171 0.1924 0.2726; neighbours 1 O at 0.97 Å
H ×1 at 0.6963 0.2787 0.3798; neighbours 1 O at 1.00 Å
H ×1 at 0.0123 0.7103 0.8415; neighbours 1 O at 0.97 Å
H ×1 at 0.1840 0.6082 0.9316; neighbours 1 O at 1.00 Å
H ×1 at 0.7719 0.2289 0.7880; neighbours 1 O at 0.97 Å
H ×1 at 0.6504 0.3221 0.8959; neighbours 1 O at 0.98 Å
H ×1 at 0.4756 0.9436 0.8430; neighbours 1 O at 0.98 Å
H ×1 at 0.5027 0.6912 0.8687; neighbours 1 O at 1.00 Å
H ×1 at 0.2227 0.2140 0.8121; neighbours 1 O at 0.98 Å
H ×1 at 0.3238 0.2610 0.9217; neighbours 1 O at 1.00 Å
H ×1 at 0.2746 0.3699 0.6162; neighbours 1 O at 0.98 Å
H ×1 at 0.0362 0.2680 0.6526; neighbours 1 O at 0.99 Å
H ×1 at 0.7850 0.7260 0.7231; neighbours 1 O at 0.97 Å
H ×1 at 0.9941 0.5750 0.6866; neighbours 1 O at 0.98 Å
H ×1 at 0.6523 0.3610 0.5702; neighbours 1 O at 1.03 Å
H ×1 at 0.7258 0.0679 0.6618; neighbours 1 O at 0.96 Å
H ×1 at 0.4013 0.8594 0.6760; neighbours 1 O at 0.97 Å
H ×1 at 0.4483 0.7387 0.5738; neighbours 1 O at 0.98 Å
H ×1 at 0.6598 0.3752 0.0926; neighbours 1 O at 1.02 Å
H ×1 at 0.8922 0.4363 0.0288; neighbours 1 O at 0.98 Å
H ×1 at 0.2070 0.5914 0.1383; neighbours 1 O at 1.01 Å
H ×1 at 0.9568 0.5603 0.1677; neighbours 1 O at 0.97 Å
H ×1 at 0.3037 0.2336 0.1240; neighbours 1 O at 1.00 Å
H ×1 at 0.2697 0.0176 0.2194; neighbours 1 O at 0.98 Å
H ×1 at 0.5598 0.7013 0.0815; neighbours 1 O at 0.99 Å
H ×1 at 0.4915 0.9354 0.0964; neighbours 1 O at 0.97 Å
O ×1 at 0.5708 0.5046 0.4121; neighbours 1 O at 1.48 Å
O ×1 at 0.4159 0.4724 0.9540; neighbours 1 O at 1.49 Å
O ×1 at 0.5343 0.4790 0.5416; neighbours 1 H at 1.03 Å, 1 O at 1.48 Å
O ×1 at 0.4228 0.4667 0.0824; neighbours 1 O at 1.49 Å
O ×1 at 0.9479 0.6882 0.4020; neighbours 2 H at 0.98–1.00 Å, 1 Ca at 2.42 Å
O ×1 at 0.1999 0.3034 0.4158; neighbours 2 H at 0.97 Å, 1 Ca at 2.34 Å
O ×1 at 0.3665 0.8933 0.3551; neighbours 2 H at 0.97–1.00 Å, 1 Ca at 2.51 Å
O ×1 at 0.7652 0.1448 0.3552; neighbours 2 H at 0.97–1.00 Å, 1 Ca at 2.53 Å
O ×1 at 0.0358 0.6883 0.9243; neighbours 2 H at 0.97–1.00 Å, 1 Ca at 2.42 Å
O ×1 at 0.7798 0.2350 0.8699; neighbours 2 H at 0.97 Å, 1 Ca at 2.42 Å
O ×1 at 0.5398 0.8234 0.8072; neighbours 2 H at 0.98–1.00 Å
O ×1 at 0.2664 0.1423 0.8903; neighbours 2 H at 0.98 Å, 1 Ca at 2.37 Å
O ×1 at 0.1535 0.3425 0.6792; neighbours 2 H at 0.98–0.99 Å
O ×1 at 0.9332 0.7248 0.6823; neighbours 2 H at 0.97 Å, 1 Ca at 2.44 Å
O ×1 at 0.8167 0.1806 0.6161; neighbours 1 H at 0.96 Å, 1 Ca at 2.37 Å
O ×1 at 0.3752 0.8711 0.5939; neighbours 2 H at 0.97 Å, 1 Ca at 2.42 Å
O ×1 at 0.8237 0.3290 0.0933; neighbours 2 H at 0.98–1.02 Å, 1 Ca at 2.49 Å
O ×1 at 0.0655 0.6651 0.1672; neighbours 2 H at 0.97–1.01 Å, 1 Ca at 2.46 Å
O ×1 at 0.2438 0.0858 0.1384; neighbours 2 H at 0.98–1.00 Å, 1 Ca at 2.45 Å
-- end --

The network lib I'm writing needs to send and receive messages through a TCP socket. Messages can be sent or received any time, i.e should work as a full duplex channel.
I was able to implement such scenario using two threads: main thread calling send() and a dedicated thread mostly blocked at recv() call.
My question is: is it possible to implement the same scenario with a single thread? I.e. by registering some callback function?
As a side note: I need implement this scenario in C++, Java and Python.
Yes, it possible. You need to use an API that allows multiplexed I/O. Under C/C++ and Python you can use select() and non-blocking I/O, so that the only networking call you ever block in is select(). There is also poll() and epoll() and a number of other similar APIs that accomplish the same thing, with varying degrees of efficiency and portability. Java has non-blocking I/O APIs also.
Another possibility is to use asynchronous I/O, where you tell the OS to start an I/O transaction and it notifies you (by some mechanism) when it has finished the operation. I'm not familiar with that style of network programming, however, so I won't try to give details.
In general, a library would do this by providing an interface into the application's main loop / event loop.
For example, most single-threaded network-using applications would have a main loop that blocks in select(), poll() or similar. Your library would just return a file descriptor that the application should include in its select() / poll() call, and a callback function that the application should call when that file descriptor is readable.